Photo by Crash Underride via Wikimedia Commons.
Leading up to this weekend, two stories seemed set to dominate the American news cycle: Rising tensions with North Korea and the catastrophic damage dealt to Puerto Rico by Hurricane Maria. These are two stories of incredible importance, one crisis dealing with a threat verging on existential as threats of nuclear war and childish insults are bandied about by both sides, the other featuring an immediate and devastating disaster that has thrown the future of Puerto Rico’s citizens into grave danger.
Needless to say, neither of these stories were the main focus of nightly news. Nor was the presumptive collapse of Republicans’ Obamacare repeal efforts or the massively important German election. Instead, America’s attention was drawn toward one of the strangest political episodes in recent memory.
In case you somehow missed it, what began as an offhand comment about Colin Kaepernick during a political rally in Alabama has blossomed into a full-fledged war of words between the president of the United States and the National Football League.
On Saturday, President Trump tweeted out, “If a player wants the privilege of making millions of dollars in the NFL, or other leagues, he or she should not be allowed to disrespect our great American flag (Our country) and should stand for our national anthem. If not, YOU’RE FIRED. Find something else to do!”
This was, in a word, unusual. It is very rare for presidents to suggest private citizens should be fired. It would have been an exceptionally bizarre, but not altogether problematic interaction had President Trump’s war of words ended there.
Instead, President Trump followed up his tweet up with an attack on NFL commissioner Roger Goodell, who responded to the President’s tweet with an official statement. Trump said of Goodell, “Roger Goodell of the NFL just put out a statement trying to justify the total disrespect certain players show our country. Tell them to stand!”
This tweet was decidedly more alarming. Although it is unusual for a president to attack NFL protesters in a general statement, it is virtually unheard of for a president to single out a specific figure for attack.
After taking a moment to threaten North Korea and “little rocket man,” the leader of the free world returned to the NFL, tweeting, “If NFL fans refuse to go to games until players stop disrespecting our Flag & Country, you will see change take place fast. Fire or suspend! NFL attendance and ratings are WAY DOWN. Boring games yes, but many stay away because they love our country. League should back U.S.”
Several hours later, the president returned to Twitter, echoing the themes of his earlier tweet and saying, “Great solidarity for our National Anthem and for our Country. Standing with locked arms is good, kneeling is not acceptable. Bad ratings!”
He then retweeted user Donna Warren, who’s tweet said “You can boycott our anthem WE CAN BOYCOTT YOU!”
(simulation data from elsewhere)
# Conformers, computed (isolated molecules, atoms numbered as in the SMILES, hydrogens last, from a machine-learned potential, ±0.1 kcal/mol)

## COC(CC(F)(F)F)(OC)C(C)(C)C

| conformer | shape | energy above the lowest (kcal/mol) |
| --- | --- | --- |
| 1 | C1-O2-C3-C4 -59°; O2-C3-C4-C5 104°; C3-C4-C5-F6 70°; O2-C3-O9-C10 49°; O2-C3-C11-C12 70° | 0.00 |
| 2 | C1-O2-C3-C4 -166°; O2-C3-C4-C5 -63°; C3-C4-C5-F6 44°; O2-C3-O9-C10 -55°; O2-C3-C11-C12 41° | 1.23 |
| 3 | C1-O2-C3-C4 -75°; O2-C3-C4-C5 62°; C3-C4-C5-F6 -74°; O2-C3-O9-C10 50°; O2-C3-C11-C12 -48° | 2.80 |
| 4 | C1-O2-C3-C4 -72°; O2-C3-C4-C5 -20°; C3-C4-C5-F6 75°; O2-C3-O9-C10 56°; O2-C3-C11-C12 -167° | 3.14 |

## COC(CC(F)(F)F)(OC)Oc1ccccc1

| conformer | shape | energy above the lowest (kcal/mol) |
| --- | --- | --- |
| 1 | C1-O2-C3-C4 -178°; O2-C3-C4-C5 74°; C3-C4-C5-F6 -53°; O2-C3-O9-C10 172°; O2-C3-O11-C12 72° | 0.00 |
| 2 | C1-O2-C3-C4 174°; O2-C3-C4-C5 172°; C3-C4-C5-F6 -69°; O2-C3-O9-C10 -52°; O2-C3-O11-C12 68° | 0.05 |
| 3 | C1-O2-C3-C4 178°; O2-C3-C4-C5 173°; C3-C4-C5-F6 55°; O2-C3-O9-C10 144°; O2-C3-O11-C12 67° | 0.81 |

## COC(CC(F)(F)F)(OC)SC

| conformer | shape | energy above the lowest (kcal/mol) |
| --- | --- | --- |
| 1 | C1-O2-C3-C4 65°; O2-C3-C4-C5 51°; C3-C4-C5-F6 175°; O2-C3-O9-C10 51°; O2-C3-S11-C12 -170° | 0.00 |
| 2 | C1-O2-C3-C4 58°; O2-C3-C4-C5 58°; C3-C4-C5-F6 61°; O2-C3-O9-C10 180°; O2-C3-S11-C12 -56° | 1.03 |
| 3 | C1-O2-C3-C4 -179°; O2-C3-C4-C5 -73°; C3-C4-C5-F6 45°; O2-C3-O9-C10 -59°; O2-C3-S11-C12 -178° | 1.18 |
| 4 | C1-O2-C3-C4 -65°; O2-C3-C4-C5 176°; C3-C4-C5-F6 169°; O2-C3-O9-C10 63°; O2-C3-S11-C12 -25° | 1.45 |
| 5 | C1-O2-C3-C4 109°; O2-C3-C4-C5 -66°; C3-C4-C5-F6 179°; O2-C3-O9-C10 -178°; O2-C3-S11-C12 58° | 2.10 |

## COC(CC(F)(F)F)(OC)c1ccc(C)cc1

| conformer | shape | energy above the lowest (kcal/mol) |
| --- | --- | --- |
| 1 | C1-O2-C3-C4 -180°; O2-C3-C4-C5 -179°; C3-C4-C5-F6 60°; O2-C3-O9-C10 57°; O2-C3-C11-C12 134° | 0.00 |
| 2 | C1-O2-C3-C4 172°; O2-C3-C4-C5 73°; C3-C4-C5-F6 -51°; O2-C3-O9-C10 59°; O2-C3-C11-C12 153° | 1.73 |
| 3 | C1-O2-C3-C4 -180°; O2-C3-C4-C5 -17°; C3-C4-C5-F6 -173°; O2-C3-O9-C10 57°; O2-C3-C11-C12 133° | 2.89 |
| 4 | C1-O2-C3-C4 80°; O2-C3-C4-C5 -59°; C3-C4-C5-F6 -171°; O2-C3-O9-C10 -61°; O2-C3-C11-C12 -15° | 4.08 |

## COC(CC(F)F)(OC)[Si](C)(C)C

| conformer | shape | energy above the lowest (kcal/mol) |
| --- | --- | --- |
| 1 | C1-O2-C3-C4 175°; O2-C3-C4-C5 58°; C3-C4-C5-F6 75°; O2-C3-O8-C9 59°; O2-C3-Si10-C11 85° | 0.00 |
| 2 | C1-O2-C3-C4 -177°; O2-C3-C4-C5 -20°; C3-C4-C5-F6 172°; O2-C3-O8-C9 59°; O2-C3-Si10-C11 -47° | 1.90 |
| 3 | C1-O2-C3-C4 -178°; O2-C3-C4-C5 -159°; C3-C4-C5-F6 -143°; O2-C3-O8-C9 48°; O2-C3-Si10-C11 79° | 2.15 |
| 4 | C1-O2-C3-C4 -179°; O2-C3-C4-C5 -72°; C3-C4-C5-F6 49°; O2-C3-O8-C9 -58°; O2-C3-Si10-C11 43° | 3.49 |
| 5 | C1-O2-C3-C4 -59°; O2-C3-C4-C5 -163°; C3-C4-C5-F6 171°; O2-C3-O8-C9 54°; O2-C3-Si10-C11 145° | 3.69 |

## COC(CC(N)=O)(OC)C(C)=O

| conformer | shape | energy above the lowest (kcal/mol) |
| --- | --- | --- |
| 1 | C1-O2-C3-C4 -179°; O2-C3-C4-C5 -76°; C3-C4-C5-N6 63°; C4-C5-N6-H18 -21°; O2-C3-O8-C9 -60°; hydrogen bond N6-H···O2 2.16 Å | 0.00 |
| 2 | C1-O2-C3-C4 54°; O2-C3-C4-C5 54°; C3-C4-C5-N6 -149°; C4-C5-N6-H18 -170°; O2-C3-O8-C9 -63° | 0.86 |
| 3 | C1-O2-C3-C4 -61°; O2-C3-C4-C5 71°; C3-C4-C5-N6 58°; C4-C5-N6-H18 -17°; O2-C3-O8-C9 58°; hydrogen bond N6-H···O8 2.06 Å | 0.98 |
The message is clear. The president of the United States is calling for a boycott of the NFL. To rationally understand the precedent this sets, we must for a moment set aside all questions of legitimacy or validity of protest. The issues raised by President Trump’s actions stretch far beyond the gridiron.
The president has always held an exorbitant amount of sway over national opinion. As Theodore Roosevelt said, the presidency is a “Bully Pulpit” from which to advance an agenda. As technology has advanced, and the president has gained the ability to speak more and more directly to people, the width and breadth of this power has expanded.
There is, of course, nothing inherently wrong with the president speaking to the public. If someone can be trusted to hold the nuclear codes, it stands to reason they can be trusted to engage with their constituents.
Nor is their anything wrong with the president making demands or requests of the American people. Many of our presidents’ greatest moments came in the form of appeals to the people, from Kennedy’s “Ask not what your country can do for you…” to Franklin Roosevelt’s “We have nothing to fear but fear itself.”
Further, the president has a remarkable position to request direct action. As one of the most important people in the world, when the president speaks, people tend to listen. This is why moments like Ronald Reagan’s “Tear down this wall!” are so powerful. In instances of extreme peril or controversy, the president has the rare ability to guide and influence actions.
It is for this reason that President Trump’s attack on the NFL is so frightening. There are only a few people who could realistically orchestrate an effective boycott of the NFL. Donald Trump is one of them.
Imagine for a moment, the implications of the president using his power to financially attack groups that don’t bend to his will. Today it is the NFL, an organization that is too big to fail. But what would happen if instead, the president took aim at a more manageable target? Perhaps a specific team within the league?
The influence of the president is vast enough that he can conceivably consign anyone who goes against his will to financial ruin merely through a number of well-timed tweets. By coercing companies to bend to his will through financial threats, President Trump has the ability to circumvent constitutional protections.
Of course, there is nothing wrong with participating in a boycott. There is nothing illegal in the president voicing his opinion on the NFL. But by organizing his supporters to attack the NFL through financial means, President Trump continues to erode the norms of government and expand the scope of the executive office. These actions credit a horrible precedent for future commanders-in-chief.
Those sympathetic to the president’s cause should carefully consider the implications of these actions before they support them. After all, though you may be in favor of a presidential boycott pressuring business into ideas you like, there will inevitably come a time when this power is used in favor of an action you dislike. That is the inevitable result of expanding government powers without strictly set boundaries.
Donald Trump has not just used the bully pulpit. He has weaponized it. And so long as the president wields financial threats as though they are the sword of the executive, the rights of Americans are under grave threat.